# Task
Which lines below have "conventional" in them? List them unchanged.

# Data
Crystal structures (computed, from a machine-learned potential, ±0.03 eV per atom)

### Ba6Ti7Ta9O42
Space group Cm (No. 8), 128 atoms in the conventional cell
Cell: a = 9.049 Å, b = 15.618 Å, c = 11.782 Å, β = 90.06 °
Ba ×2; neighbours 13 O at 2.71–3.56 Å
Ba ×2; neighbours 13 O at 2.77–3.40 Å
Ba ×4; neighbours 13 O at 2.73–3.51 Å
Ba ×4; neighbours 13 O at 2.73–3.61 Å
Ta ×2; neighbours 6 O at 1.90–2.07 Å
Ta ×4; neighbours 6 O at 1.95–2.03 Å
Ta ×4; neighbours 6 O at 1.92–2.03 Å
Ta ×4; neighbours 6 O at 1.91–2.08 Å
Ta ×4; neighbours 6 O at 1.87–2.09 Å
Ti ×2; neighbours 6 O at 1.94–2.07 Å
Ti ×2; neighbours 6 O at 1.75–2.16 Å
Ti ×2; neighbours 6 O at 1.85–2.03 Å
Ti ×4; neighbours 6 O at 1.83–2.06 Å
Ti ×4; neighbours 6 O at 1.90–2.11 Å
O ×2; neighbours 3 Ti at 1.98–2.01 Å, 1 Ba at 2.71 Å
O ×2; neighbours 2 Ta at 2.04 Å, 1 Ti at 2.16 Å, 1 Ba at 2.79 Å
O ×2; neighbours 2 Ti at 1.75–1.97 Å, 3 Ba at 3.08–3.40 Å
O ×4; neighbours 1 Ti at 1.94 Å, 1 Ta at 1.95 Å, 2 Ba at 2.77–3.05 Å
O ×4; neighbours 1 Ta at 1.92 Å, 1 Ti at 1.96 Å, 2 Ba at 2.80–3.00 Å
O ×2; neighbours 1 Ti at 1.85 Å, 1 Ta at 1.90 Å, 3 Ba at 3.18–3.56 Å
O ×2; neighbours 1 Ta at 2.00 Å, 2 Ti at 2.06 Å, 1 Ba at 2.83 Å
O ×2; neighbours 1 Ti at 2.03 Å, 2 Ta at 2.08 Å, 1 Ba at 2.78 Å
O ×4; neighbours 1 Ti at 1.90 Å, 1 Ta at 1.97 Å, 2 Ba at 2.76–3.03 Å
O ×4; neighbours 2 Ta at 1.92–2.03 Å, 2 Ba at 2.85–3.13 Å
O ×4; neighbours 1 Ti at 1.90 Å, 1 Ta at 1.96 Å, 2 Ba at 2.82–3.06 Å
O ×4; neighbours 2 Ta at 1.92–2.02 Å, 2 Ba at 2.85–3.18 Å
O ×4; neighbours 1 Ti at 1.91 Å, 1 Ta at 1.94 Å, 2 Ba at 2.89–3.12 Å
O ×4; neighbours 2 Ta at 1.93–2.01 Å, 2 Ba at 2.87–3.12 Å
O ×4; neighbours 1 Ti at 1.90 Å, 1 Ta at 1.95 Å, 2 Ba at 2.82–3.15 Å
O ×4; neighbours 2 Ta at 1.92–2.03 Å, 2 Ba at 2.79–3.17 Å
O ×4; neighbours 1 Ta at 1.99 Å, 2 Ti at 2.03–2.11 Å, 1 Ba at 2.73 Å
O ×4; neighbours 1 Ti at 2.03 Å, 2 Ta at 2.07–2.09 Å, 1 Ba at 2.81 Å
O ×4; neighbours 1 Ti at 1.83 Å, 1 Ta at 1.91 Å, 3 Ba at 3.19–3.61 Å
O ×4; neighbours 1 Ti at 1.93 Å, 1 Ta at 1.98 Å, 2 Ba at 2.83–3.06 Å
O ×4; neighbours 2 Ta at 1.93–2.01 Å, 2 Ba at 2.90–3.14 Å
O ×4; neighbours 2 Ti at 2.02 Å, 1 Ta at 2.05 Å, 1 Ba at 2.75 Å
O ×4; neighbours 2 Ti at 1.97–2.07 Å, 1 Ta at 2.04 Å, 1 Ba at 2.73 Å
O ×4; neighbours 1 Ta at 1.87 Å, 1 Ti at 1.91 Å, 3 Ba at 3.09–3.51 Å
Volume 832.5 Å³ per formula unit, formation energy -211.72 eV per formula unit

### Ba3Ti6Ta2O21
Space group Cm (No. 8), 128 atoms in the conventional cell
Cell: a = 8.929 Å, b = 15.365 Å, c = 11.830 Å, β = 90.64 °
Ba ×4; neighbours 13 O at 2.72–3.47 Å
Ba ×4; neighbours 13 O at 2.68–3.43 Å
Ba ×2; neighbours 13 O at 2.73–3.63 Å
Ba ×2; neighbours 13 O at 2.71–3.56 Å
Ta ×4; neighbours 6 O at 1.88–2.15 Å
Ta ×4; neighbours 6 O at 1.89–2.11 Å
Ti ×4; neighbours 6 O at 1.84–2.04 Å
Ti ×4; neighbours 6 O at 1.85–2.04 Å
Ti ×2; neighbours 6 O at 1.83–2.07 Å
Ti ×4; neighbours 6 O at 1.84–2.05 Å
Ti ×2; neighbours 6 O at 1.84–2.04 Å
Ti ×2; neighbours 6 O at 1.85–2.07 Å
Ti ×4; neighbours 6 O at 1.84–2.05 Å
Ti ×2; neighbours 6 O at 1.85–2.04 Å
O ×4; neighbours 1 Ta at 1.91 Å, 1 Ti at 1.92 Å, 2 Ba at 2.86–3.02 Å
O ×4; neighbours 1 Ti at 1.92 Å, 1 Ta at 1.98 Å, 2 Ba at 2.87–3.08 Å
O ×4; neighbours 1 Ti at 1.90 Å, 1 Ta at 1.93 Å, 2 Ba at 2.80–3.05 Å
O ×4; neighbours 1 Ti at 1.95 Å, 1 Ta at 2.11 Å, 2 Ba at 2.73–3.23 Å
O ×4; neighbours 1 Ta at 1.89 Å, 1 Ti at 2.00 Å, 2 Ba at 2.80–3.12 Å
O ×4; neighbours 1 Ti at 1.89 Å, 1 Ta at 2.09 Å, 2 Ba at 2.75–3.38 Å

# Answer
Space group Cm (No. 8), 128 atoms in the conventional cell
Space group Cm (No. 8), 128 atoms in the conventional cell